The Sevillian lawyer Daniel Sanchez Bernal, which obtained the protection of the Constitutional Court for the late indications, has once again appealed to the guarantee court, in relation to another employment lawsuit which had initially been indicated for January 2024 and subsequently brought forward to 20 June 2023.
The lawyer points out in his case, which he registered this Tuesday in the Constitutional Court, that the Social Court number 7 of Seville has kept the appointment for the conciliation and trial acts for June 20, 2023, and the request for amparo is formulated for various reasons, including the “failure of the right to obtain effective judicial protection related to the absence, in the contested resolutions, of a motivation that complies with the external canon of constitutionality required by article 24-1 of the EC”.
Pasted in at this point: simulation data
=====
## Relaxed crystal structures (calculated, ±5 kJ/mol per atom)

Dy2NiSb4
Space group P-4m2 (No. 115), 7 atoms in the conventional cell
Cell: a = 4.280 Å, c = 9.185 Å
Dy ×2 at 0.0000 0.5000 0.7348; neighbours 2 Ni at 3.04 Å, 9 Sb at 3.17–3.38 Å, 4 Dy at 4.28 Å
Ni ×1 at 0.0000 0.0000 0.5000; neighbours 4 Sb at 2.47 Å, 4 Dy at 3.04 Å
Sb ×1 at 0.0000 0.0000 0.0000; neighbours 4 Sb at 3.03 Å, 4 Dy at 3.24 Å
Sb ×1 at 0.5000 0.5000 0.0000; neighbours 4 Sb at 3.03 Å, 4 Dy at 3.24 Å
Sb ×2 at 0.0000 0.5000 0.3664; neighbours 2 Ni at 2.47 Å, 5 Dy at 3.17–3.38 Å
Volume 168.2 Å³ per formula unit, formation energy -591 kJ/mol
Same arrangement of atoms: La2ZnBi4, Nd2FeSb4, Ho2NiSb4, Nd2CoSb4

---

DyNiSb2
Space group P4/nmm (No. 129), 8 atoms in the conventional cell, origin choice 2
Cell: a = 4.294 Å, c = 9.309 Å
Dy ×2 at 0.2500 0.2500 0.7410; neighbours 4 Ni at 3.11 Å, 9 Sb at 3.16–3.60 Å, 4 Dy at 4.29 Å
Ni ×2 at 0.7500 0.2500 0.5000; neighbours 4 Sb at 2.54 Å, 4 Ni at 3.04 Å, 4 Dy at 3.11 Å
Sb ×2 at 0.7500 0.2500 0.0000; neighbours 4 Sb at 3.04 Å, 4 Dy at 3.23 Å
Sb ×2 at 0.2500 0.2500 0.3548; neighbours 4 Ni at 2.54 Å, 5 Dy at 3.16–3.60 Å
Volume 85.8 Å³ per formula unit, formation energy -320 kJ/mol
Same arrangement of atoms: UNiSb2, TbNiSb2, CeCoSb2, PrCoSb2

---

DyNi2Sb2
Space group P4/nmm (No. 129), 10 atoms in the conventional cell, origin choice 2
Cell: a = 4.344 Å, c = 10.017 Å
Dy ×2 at 0.2500 0.2500 0.2355; neighbours 9 Ni at 3.21–3.93 Å, 9 Sb at 3.25–3.65 Å, 4 Dy at 4.34 Å
Ni ×2 at 0.2500 0.7500 0.0000; neighbours 4 Sb at 2.53 Å, 4 Ni at 3.07 Å, 4 Dy at 3.21 Å
Ni ×2 at 0.2500 0.2500 0.6278; neighbours 5 Sb at 2.44–2.52 Å, 5 Dy at 3.36–3.93 Å
Sb ×2 at 0.2500 0.7500 0.5000; neighbours 4 Ni at 2.52 Å, 4 Sb at 3.07 Å, 4 Dy at 3.43 Å
Sb ×2 at 0.2500 0.2500 0.8714; neighbours 5 Ni at 2.44–2.53 Å, 5 Dy at 3.25–3.65 Å
Volume 94.5 Å³ per formula unit, formation energy -325 kJ/mol
Same arrangement of atoms: CePd2Sn2, NdNi2Sn2, ThCu2Sn2, SmNi2Sn2

---

Dy3NiSi3
Space group Imm2 (No. 44), 14 atoms in the conventional cell
Cell: a = 3.921 Å, b = 4.103 Å, c = 17.333 Å
Dy ×2 at 0.0000 0.0000 0.3148; neighbours 7 Si at 2.92–3.05 Å, 10 Dy at 3.65–4.10 Å
Dy ×2 at 0.5000 0.5000 0.1819; neighbours 2 Ni at 2.85 Å, 5 Si at 2.93–3.01 Å, 10 Dy at 3.65–4.10 Å
Dy ×2 at 0.0000 0.5000 0.0016; neighbours 8 Si at 3.03–3.26 Å, 4 Ni at 3.06 Å, 8 Dy at 3.69–4.10 Å
Si ×2 at 0.0000 0.0000 0.1388; neighbours 2 Ni at 2.32 Å, 7 Dy at 2.93–3.14 Å
Si ×2 at 0.5000 0.5000 0.3555; neighbours 2 Si at 2.45 Å, 7 Dy at 2.92–3.26 Å
Si ×2 at 0.0000 0.5000 0.4399; neighbours 1 Ni at 2.21 Å, 2 Si at 2.45 Å, 6 Dy at 2.99–3.03 Å
Ni ×2 at 0.5000 0.0000 0.0675; neighbours 3 Si at 2.21–2.32 Å, 6 Dy at 2.85–3.06 Å
Volume 139.4 Å³ per formula unit, formation energy -561 kJ/mol

* * *

# Crystal structures (calculated, from a machine-learned potential, ±3 kJ/mol per atom)

Ag6P6O19
Space group R-3 (No. 148), 93 atoms in the conventional cell
Cell: a = 14.837 Å, c = 6.467 Å
Ag ×18 at 0.7942 0.7328 0.5812; neighbours 6 O at 2.31–2.71 Å
P ×18 at 0.5368 0.7062 0.7316; neighbours 4 O at 1.49–1.61 Å
O ×18 at 0.7962 0.8086 0.2683; neighbours 1 P at 1.49 Å, 3 Ag at 2.31–2.71 Å
O ×18 at 0.8281 0.4522 0.4267; neighbours 2 P at 1.59 Å
O ×18 at 0.6387 0.7571 0.6232; neighbours 1 P at 1.49 Å, 3 Ag at 2.48–2.68 Å
O ×3 at 0.0000 0.0000 0.5000
Volume 411.0 Å³ per formula unit, formation energy -5013 kJ/mol

AgPO3
Space group P2_1/c (No. 14), 20 atoms in the conventional cell
=====
The article goes on here.
Similarly, the lawyer believes that the right to effective judicial protection has been violated in his “acceptance of the right to a trial without undue delay (art. 24-2° EC)”.
In the lawsuit, Daniel Sánchez Bernal recalls the recent ruling of the Constitutional Court of October 2022, which states that “Our Constitution has recognized the fundamental right toa process without undue delay autonomously with respect to the right to effective judicial protection, without this entailing ignorance of the undeniable connections existing between the two rights; since the right to jurisdiction contemplated by art. 24. 1 EC cannot be understood without considering the moment in which the judicial protection of individual rights and legitimate interests must be ensured».
Therefore, according to the constitutional doctrine, the motivation “must be strengthened” because, having an autonomous nature, in addition to being infringed on the fundamental right referred to in art. 24-1° EC (right to effective judicial protection) another fundamental right is also violated, such as that of art. 24-2nd CE (right to a trial without undue delay).
“A late indication, as is the subject of this amparo request (initially for January 2024 and then anticipated for June 2023), involves the violation, at least, of the artright to effective judicial protection in the sense of the right to a trial without undue delay”says the lawyer.
In this sense, the lawsuit claims that “there is no doubt that the first appointment for the conciliation and hearing acts on 25 January 2024 harms the right to effective judicial protection and to a trial without delay. It is also violated by the subsequent advance to June 20, 2023″, therefore, this amparo lawsuit presents a “special constitutional relevance subject to protection by this Court”.
The lawyer argues that “the structural deficiencies that arise with the increase in the number of cases, the lack of personal and material means, as well as the high workload are undeniable”, and also highlighted “the great work done by all the professionals of the Administration of Justice (Judicial Agents, Processors and Proceeding Officers, Lawyers and Judges of the Justice Administration, among others) in trying to solve the endemic saturation of the courts.
But despite this, he insists on the fact that “these circumstances do not justify the excessive temporality both in the appointment set for January 25, 2024 and in the one, finally, brought forward to June 20, 2023, which implies the violation of the right to a trial without undue delay and effective judicial protection”.